== Data ==
=====
## Relaxed crystal structures (calculated, from a machine-learned potential, ±3 kJ/mol per atom)

### Cs2LiSbF6
Space group Fm-3m (No. 225), 40 atoms in the conventional cell
Cell: a = 8.781 Å
Cs ×8; neighbours 12 F at 3.10 Å
Li ×4; neighbours 6 F at 2.19 Å
Sb ×4; neighbours 6 F at 2.20 Å
F ×24; neighbours 1 Li at 2.19 Å, 1 Sb at 2.20 Å, 4 Cs at 3.10 Å
Volume 169.3 Å³ per formula unit, formation energy -2665 kJ/mol

### La20Al3Si9O52
Space group P1 (No. 1), 84 atoms in the conventional cell
Cell: a = 7.240 Å, b = 9.678 Å, c = 16.771 Å, α = 89.96 °, β = 89.74 °, γ = 89.67 °
La: neighbours 7 to 9 O at 2.30–3.38 Å
Al: neighbours 4 O at 1.73–1.76 Å
Si: neighbours 4 O at 1.62–1.65 Å
O: neighbours 0 to 1 Al at 1.73–1.76 Å, 3 to 4 La at 2.30–3.38 Å, 0 to 1 Si at 1.62–1.65 Å
Volume 1175.0 Å³ per formula unit, formation energy -29730 kJ/mol

### Na2GeO9
Space group P2_1 (No. 4), 24 atoms in the conventional cell
Cell: a = 6.173 Å, b = 5.954 Å, c = 10.141 Å, β = 102.93 °
Na ×2; neighbours 6 O at 2.20–2.94 Å
Na ×2; neighbours 7 O at 2.23–3.05 Å
Ge ×2; neighbours 4 O at 1.68–1.93 Å
O ×2; neighbours 1 Ge at 1.68 Å, 2 Na at 2.20–2.23 Å
O ×2; neighbours 1 O at 1.50 Å, 1 Ge at 1.87 Å, 1 Na at 2.44 Å
O ×2; neighbours 1 Ge at 1.68 Å, 2 Na at 2.23–2.25 Å
O ×2; neighbours 1 O at 1.32 Å, 1 Ge at 1.93 Å, 1 Na at 2.35 Å
O ×2; neighbours 2 O at 1.26–1.50 Å, 1 Na at 2.99 Å
O ×2; neighbours 1 O at 1.21 Å, 1 Na at 3.02 Å
O ×2; neighbours 1 O at 1.21 Å, 1 Na at 2.85 Å
O ×2; neighbours 1 O at 1.26 Å, 2 Na at 2.64–2.94 Å
O ×2; neighbours 1 O at 1.32 Å, 2 Na at 2.37–3.05 Å
Volume 181.6 Å³ per formula unit, formation energy -903 kJ/mol

### As8S9
Space group P2/c (No. 13), 34 atoms in the conventional cell
Cell: a = 9.781 Å, b = 9.626 Å, c = 9.097 Å, β = 102.97 °
As ×4; neighbours 2 S at 2.25 Å, 1 As at 2.52 Å
As ×4; neighbours 3 S at 2.24 Å
As ×4; neighbours 2 S at 2.24 Å, 1 As at 2.57 Å
As ×4; neighbours 2 S at 2.24 Å, 1 As at 2.57 Å
S ×4; neighbours 2 As at 2.25 Å
S ×2; neighbours 2 As at 2.25 Å
S ×4; neighbours 2 As at 2.24 Å
S ×4; neighbours 2 As at 2.24 Å
S ×2; neighbours 2 As at 2.25 Å
S ×2; neighbours 2 As at 2.25 Å
Volume 417.3 Å³ per formula unit, formation energy -277 kJ/mol


## Relaxed crystal structures (±0.05 eV per atom)

### KMg6Mn
Space group Amm2 (No. 38), 16 atoms in the conventional cell
Cell: a = 5.203 Å, b = 6.682 Å, c = 11.667 Å
K ×2 at 0.0000 0.5000 0.1669; neighbours 10 Mg at 3.31–3.42 Å, 2 Mn at 3.40 Å
Mg ×4 at 0.5000 0.7685 0.0750; neighbours 1 Mn at 3.01 Å, 7 Mg at 3.09–3.38 Å, 2 K at 3.34 Å
Mg ×2 at 0.5000 0.0000 0.3328; neighbours 10 Mg at 3.25–3.38 Å, 2 Mn at 3.35 Å
Mg ×4 at 0.0000 0.2616 0.4152; neighbours 2 Mn at 3.13 Å, 8 Mg at 3.19–3.50 Å, 2 K at 3.31–3.42 Å
Mg ×2 at 0.0000 0.0000 0.1658; neighbours 10 Mg at 3.21–3.40 Å, 2 K at 3.34 Å
Mn ×2 at 0.5000 0.5000 0.3539; neighbours 8 Mg at 3.01–3.35 Å, 2 K at 3.40 Å
Volume 202.8 Å³ per formula unit, formation energy 2.08 eV per formula unit

---

### Na2In2Ta6Si7S5O48
Space group P1 (No. 1), 210 atoms in the conventional cell
Cell: a = 8.746 Å, b = 15.113 Å, c = 22.602 Å, α = 90.04 °, β = 90.08 °, γ = 90.07 °
Na: neighbours 5 to 6 O at 2.25–3.04 Å
Ta: neighbours 6 O at 1.83–2.22 Å
In: neighbours 6 O at 1.96–2.39 Å
Si: neighbours 4 O at 1.56–1.67 Å
S: neighbours 4 O at 1.44–1.51 Å
O: neighbours 0 to 1 Si at 1.56–1.67 Å, 0 to 1 In at 1.96–2.39 Å, 0 to 1 Na at 2.25–3.04 Å, 0 to 1 Ta at 1.83–2.22 Å, 0 to 1 S at 1.44–1.51 Å
=====

== Task ==
How many lines above contain "Fm-3m"?

== Answer ==
1